# Given
+++
Calculated positions (Å), displacements from the relaxed shape (Å), forces (kcal/mol/Å, ±0.2) and work on the way back, half of force times distance (kcal/mol), distorted molecules. Atoms in the order of the SMILES, hydrogens last

CO[P@](=O)(O)OCC(C)C

Positions:
C1 3.930 -0.407 -0.144
O2 2.511 -0.554 0.244
P3 1.726 0.721 0.411
O4 1.915 1.772 -0.760
O5 2.089 1.347 1.808
O6 0.228 0.216 0.750
C7 -0.486 -0.207 -0.352
C8 -1.950 -0.542 0.116
C9 -2.767 -1.198 -0.998
C10 -2.501 0.738 0.585
H11 4.206 -1.528 -0.390
H12 3.967 0.106 -1.094
H13 4.502 0.007 0.561
H14 2.154 2.323 1.815
H15 0.006 -1.247 -0.761
H16 -0.575 0.470 -1.199
H17 -1.872 -1.227 0.978
H18 -3.732 -1.356 -0.663
H19 -2.232 -2.117 -1.381
H20 -2.791 -0.518 -1.897
H21 -2.699 1.405 -0.173
H22 -3.613 0.538 1.001
H23 -2.004 1.249 1.392

Displacements:
C1 0.041 0.039 0.036
O2 -0.019 -0.009 -0.019
P3 0.019 -0.066 0.004
O4 0.073 0.038 -0.065
O5 -0.072 -0.006 -0.004
O6 -0.041 -0.034 0.036
C7 0.032 0.066 0.023
C8 -0.029 -0.004 -0.010
C9 -0.046 0.011 -0.015
C10 0.089 -0.008 -0.008
H11 -0.030 -0.067 -0.051
H12 0.026 -0.015 0.012
H13 0.006 -0.027 -0.025
H14 -0.011 0.009 0.012
H15 0.056 -0.054 -0.034
H16 -0.050 0.012 -0.013
H17 -0.033 -0.002 0.006
H18 -0.002 0.079 -0.018
H19 0.024 0.023 -0.075
H20 0.009 0.033 -0.047
H21 -0.003 -0.038 0.069
H22 -0.028 -0.003 0.014
H23 0.003 0.014 0.022

Forces:
C1 -57.2 -113.3 -90.3
O2 47.9 -34.2 3.2
P3 -43.2 141.4 -73.0
O4 -19.7 -86.3 90.9
O5 11.1 13.4 10.9
O6 51.1 28.3 -1.6
C7 -33.9 -108.9 -40.4
C8 48.0 -13.4 -4.2
C9 72.9 16.7 -40.9
C10 -96.7 -19.3 64.5
H11 -3.8 54.9 18.9
H12 -0.6 9.5 0.6
H13 43.8 34.6 66.6
H14 -2.8 -23.0 -7.4
H15 -23.6 55.1 17.0
H16 11.8 10.4 4.9
H17 1.4 2.3 -8.7
H18 -44.1 -15.7 10.2
H19 -20.7 16.0 15.3
H20 -3.9 -10.9 20.5
H21 -0.9 36.7 -45.5
H22 51.5 8.5 -14.9
H23 11.6 -3.1 3.4

Work:
C1 5.0
O2 0.3
P3 5.2
O4 5.3
O5 0.5
O6 1.6
C7 4.6
C8 0.6
C9 1.3
C10 4.5
H11 2.3
H12 0.1
H13 1.2
H14 0.1
H15 2.4
H16 0.3
H17 0.1
H18 0.7
H19 0.6
H20 0.7
H21 2.3
H22 0.8
H23 0.0

Sum of the work: 40.4 kcal/mol. Energy above the relaxed shape: 42.4 kcal/mol

O=NCC[SiH3]

Positions:
O1 0.352 -2.003 -2.038
N2 -0.486 -2.248 -1.146
C3 -0.604 -0.953 -0.039
C4 0.280 0.308 -0.426
Si5 0.274 1.592 0.945
H6 -1.608 -0.731 0.104
H7 -0.140 -1.432 0.764
H8 1.450 -0.157 -0.489
H9 -0.111 0.570 -1.292
H10 -1.126 1.913 1.055
H11 0.583 0.971 2.071
H12 1.121 2.642 0.513

Displacements:
O1 0.132 -0.037 -0.009
N2 -0.023 -0.061 -0.085
C3 -0.115 0.117 0.027
C4 -0.049 0.158 -0.007
Si5 0.058 0.100 0.064
H6 -0.053 0.122 0.053
H7 0.034 0.112 -0.102
H8 0.075 -0.026 0.065
H9 -0.110 0.017 0.086
H10 0.063 -0.006 0.011
H11 -0.119 -0.010 -0.108
H12 0.091 -0.015 0.027

Forces:
O1 -56.2 -16.7 59.5
N2 48.3 61.0 -31.0
C3 70.3 0.7 -59.8
C4 77.4 -105.5 99.7
Si5 -37.1 -1.7 -85.4
H6 -43.0 2.2 4.3
H7 4.6 -19.8 37.1
H8 -72.4 33.9 -8.2
H9 -22.1 41.9 -99.0
H10 -15.4 16.3 3.8
H11 30.2 -37.0 78.8
H12 15.3 24.7 0.2

Work:
O1 3.7
N2 1.1
C3 4.8
C4 10.6
Si5 3.9
H6 -1.4
H7 2.9
H8 3.4
H9 2.7
H10 0.5
H11 5.9
H12 -0.5

Sum of the work: 37.6 kcal/mol. Energy above the relaxed shape: 39.6 kcal/mol
+++

# Exercise
Which lines before this have "mol" in them? List them unchanged.

# Solution
Calculated positions (Å), displacements from the relaxed shape (Å), forces (kcal/mol/Å, ±0.2) and work on the way back, half of force times distance (kcal/mol), distorted molecules. Atoms in the order of the SMILES, hydrogens last
Sum of the work: 40.4 kcal/mol. Energy above the relaxed shape: 42.4 kcal/mol
Sum of the work: 37.6 kcal/mol. Energy above the relaxed shape: 39.6 kcal/mol

Volume 4, No. 1 
January 2000

Jan Oldenburg




Happy 2000!
by Gabe Bokor
Index 1997-2000
  Translator Profiles
Love, Languages, and Translation
by Peter Griffin
  The Profession
The Bottom Line
by Fire Ant & Worker Bee
When Trust Is Broken
ASTM Standard for Language Translation
by Steve Lank
Translating the Web: Into the Future
by Jan Oldenburg
Science or Translation?
by Maria Karra
  Translators in the Media
Translators and the Media—Part 1
Translators and the Media—Part 2
  Business & Finance
Translating a Brazilian Balance Sheet
by Danilo Nogueira
  Translating Development
Neologisms in International Development
by Alexandra Russell-Bitting
The Arabic Language and Folk Literature
by Srpko Lestaric
  Science & Technology
A Translator’s Guide to Organic Chemical Nomenclature XVIII
by Chester E. Claff, Jr., Ph.D.
  Caught in the Web
Web Surfing for Fun and Profit
by Cathy Flick, Ph.D.
Translators’ On-Line Resources
by Gabe Bokor
  Translators’ Tools
WordFisher for MS Word
by Tibor Környei
Translators’ Emporium
Translators’ Events
Letters to the Editor
Call for Papers
Translation Journal
The Profession

Translating the Web:

into the Future

by Jan Oldenburg

raditionally, translating is very much a document-based process where, more often than not, both source and target texts are provided in print. Over the past decades exciting new media have emerged that will have their influence on the way translators approach their job. Multimedia presentations, e.g. on CDs, the Internet and Intranets all require an adequate and modern way of approaching their translation.

Whereas traditional documents are, so to speak, stand-alone, the new media is characterized by the links to other, often related, documents it contains.
Whereas traditional documents are, so to speak, stand-alone, the new media is characterized by the links to other, often related, documents it contains. This requires strict terminology integrity control and makes creative translation an unrealistic enterprise. Yet, users of new media differ only slightly from the traditional reader, the most striking difference being the time viewers are willing to spend on contemplating a boring text.

The first mandate for the translator then, is somewhat ambiguous: strict control of terminology integrity, yet avoiding boring repetitive documents. It is not impossible to perform this miracle, but a thorough comprehension of both the contents and the way new media are constructed, is imperative.

In many cases the best way to approach the translation of modern media is to pretend constructing a copy of it in the target language. To do this in a proper way, any translation and terminology integrity control would start from and make use of a site-map. As this has been the origin of any site document, basic terminology and content will be found here, as well as an indication of the order in which the site documents will have to be translated. As documents will be linked to one another, working top-down through the side map will provide as little loss in terminology integrity as possible.

Even this top-down method, however, is no guaranty for a readable and effective site in the target language. Commercial sites will often offer a variety of extra's, like the possibility of ordering by email, which are largely based on databases. Whereas the site is available to the public, the database is not, even though it may be used on the site. The content of these databases will often provide information such as product names etc, set in a monolingual environment. That is to say, the language used in the database depends totally on the corporate language and the data will be linked to other applications used within the company. Translation of the data, by consequence, is not a viable option, as any change in data generated from within the company will flaw the translated site. An alternative would be to leave all data coming from the database as it is, that is: in the source language. But this would greatly affect readability and lead to a significant loss in effectiveness. The only traditional way to go around the problem is to "double up" and provide data in both source and target language. Whereas, theoretically and technically speaking, it would be efficient to double up only on those items that provide links to other documents, in practice the translator will still encounter problems.

Translated sites will generally generate response in the target language, even when forms are being used to process responses. Failing to consider this aspect while translating a commercial Web site may easily lead to a loss of effectiveness of the site. Orders might be lost due to faulty processing of data, business opportunities lost due to simple misinterpretation of responses. Moreover, it will demand human effort to enter received information into the corporate databases, as they will still be monolingual in spite of the site being translated. Again, the "double up" method may bring some relieve to the problem but does provide the viewer with an undesirable spaghetti translation, possibly resulting in boredom and loss of interest.

In search of a solution, translators may find themselves constructing terminology bases to connect to the database generating the information used on the site, as this is the most effective way to a secure terminology integrity control. The ideal translation of a maintainable Web site would start with the incorporation of a terminology base within the corporate environment. Realization of this solution demands untraditional skills from the translator. Dictionaries no longer serve solely as reference, building them has become part of the job. Besides this lexicographer's skill, the translator of new media will also have at least intermediate programmer's skills and be able to handle databases.

In conclusion, translators no longer sell a service like they did in the past. In the era of electronic commerce, translations will be full-fledged products, causing the translation business to evolve into a knowledge industry offering complete linguistic solutions.